Coastal risk in the North Adriatic sea: understanding Venice “acqua alta”

The North Adriatic coastal plain of Italy is the most vulnerable to extreme sea events in the Mediterranean due to the shape, morphology and low bathymetry of the Adriatic basin, which cause water level to increase suddenly during coastal storms. The Extreme Sea Level (ESL) in this section of the coast depends mainly on astronomical tide and meteorological forcing, such as low pressure, seiches and prolonged South-Eeasterly winds (Sirocco), which is the first driver of storm surge in the Adriatic, even though highest wave heights are associated with strong N/NE Bora wind gusts. The effect of tides is quite pronounced along the Adriatic, topping about one meter in the Northern-most sector. Aggrevating the situation, all the coastal profile of the Padan plain shows relatively fast subsiding rates, partially due to natural phenomena, but in large part linked to human activities (i.e. water and gas extraction).

The lagoon of Venice, located at the  uppermost part of the basin, has been suffering from aqua alta (“high water”) since centuries; these events are strongly seasonal, occurring 90% of times in late autumn and winter. The most severe ESL event ever recorded happened in 1966, with a record increase of 1.94 m above Mean Sea Level (MSL). More recently, in November 2019, four ESL events exceeding 1.4 m happened within only 5 days, with
the second largest flood ever observed happening during the night of 12-13rd reaching 1.87 m. Around 87% of the historical city center was flooded.

According to historical records from the city, twenty ESL events topping 1.4 m hit the city between 1872 and 2018. In this period, the MSL has risen about 25 cm, mostly due to subsidence, increasing the frequency of high water events (ESL > 1.1 m) from one to 5-6 events per year, triggering major losses to the urban heritage and posing major concerns about the future of the city.


Today, subsidence due to human activities has slowed down, ranging from 3-4 mm/year in the northern portion to 2-3 mm/year in the southern portion. However, eusthatic sea level is expected to rise as effect of anthropogenic global warming. Accounting for the combined effect of subsidence and sea level rise, the MSL in the N Adriatic coast is expected to increase by 21-28 cm before 2050 and by 67-81 cm by 2100, compared to historical values.

The Italian Government funded the realization of the MOSE project (“Experimental Electromechanical Module”), which consists of several mobile barriers placed at the three lagoon inlets to prevent water exchange with the lagoon any time the elevation in the Adriatic Sea achieves the 110 cm height above datum. The construction started in 2003, but MOSE is not expected to become operational before 2021.

Keep only the lines further down with "last".

/*
## Conformers (calculated, gas phase, atoms numbered as in the SMILES, hydrogens last, ±0.1 kcal/mol)

### C[C@H]([N+](=O)[O-])[P@@](C)c1ccccc1

conformer	shape	ΔE (kcal/mol)
1	C1-C2-N3-O4 138°; C1-C2-P6-C7 65°; C2-P6-C8-C9 -84°	0.00
2	C1-C2-N3-O4 -47°; C1-C2-P6-C7 179°; C2-P6-C8-C9 -63°	1.14
3	C1-C2-N3-O4 134°; C1-C2-P6-C7 -79°; C2-P6-C8-C9 -96°	2.25

### C[C@H]([Si](C)(C)[C@@H]1C[C@H](S(N)(=O)=O)C1)S(N)(=O)=O

conformer	shape	ΔE (kcal/mol)
1	C1-C2-Si3-C4 -91°; C2-Si3-C6-C7 68°; C7-C8-S9-N10 34°; C8-S9-N10-H32 68°; C1-C2-S14-N15 -75°; hydrogen bond N10-H···O16 2.03 Å; hydrogen bond N15-H···O11 2.15 Å	0.00
2	C1-C2-Si3-C4 35°; C2-Si3-C6-C7 -85°; C7-C8-S9-N10 66°; C8-S9-N10-H32 118°; C1-C2-S14-N15 -64°	2.82
3	C1-C2-Si3-C4 38°; C2-Si3-C6-C7 168°; C7-C8-S9-N10 69°; C8-S9-N10-H32 -120°; C1-C2-S14-N15 -64°	2.99
4	C1-C2-Si3-C4 79°; C2-Si3-C6-C7 -172°; C7-C8-S9-N10 69°; C8-S9-N10-H32 114°; C1-C2-S14-N15 -51°	3.27
5	C1-C2-Si3-C4 -175°; C2-Si3-C6-C7 -80°; C7-C8-S9-N10 -52°; C8-S9-N10-H32 113°; C1-C2-S14-N15 -55°	4.36

### C[C@H]([Si](C)(C)[C@@H]1C[C@@H](S(N)(=O)=O)C1)S(N)(=O)=O

conformer	shape	ΔE (kcal/mol)
1	C1-C2-Si3-C4 -44°; C2-Si3-C6-C7 -179°; C7-C8-S9-N10 171°; C8-S9-N10-H32 119°; C1-C2-S14-N15 -53°	0.00
2	C1-C2-Si3-C4 157°; C2-Si3-C6-C7 41°; C7-C8-S9-N10 170°; C8-S9-N10-H32 -120°; C1-C2-S14-N15 -62°	0.16
3	C1-C2-Si3-C4 176°; C2-Si3-C6-C7 168°; C7-C8-S9-N10 172°; C8-S9-N10-H32 113°; C1-C2-S14-N15 -58°	0.79
4	C1-C2-Si3-C4 155°; C2-Si3-C6-C7 -80°; C7-C8-S9-N10 170°; C8-S9-N10-H32 -120°; C1-C2-S14-N15 -66°	0.79
5	C1-C2-Si3-C4 170°; C2-Si3-C6-C7 51°; C7-C8-S9-N10 171°; C8-S9-N10-H32 108°; C1-C2-S14-N15 -64°	1.27

### C[C@H]([Si](C)(C)c1cccnc1S)S(C)(=O)=O

conformer	shape	ΔE (kcal/mol)
1	C1-C2-Si3-C4 156°; C2-Si3-C6-C7 -119°; N10-C11-S12-H30 5°; C1-C2-S13-C14 -72°	0.00
2	C1-C2-Si3-C4 34°; C2-Si3-C6-C7 116°; N10-C11-S12-H30 -5°; C1-C2-S13-C14 -73°	0.73
3	C1-C2-Si3-C4 -52°; C2-Si3-C6-C7 111°; N10-C11-S12-H30 -5°; C1-C2-S13-C14 -156°	0.92
4	C1-C2-Si3-C4 -166°; C2-Si3-C6-C7 -116°; N10-C11-S12-H30 4°; C1-C2-S13-C14 -154°	1.39
5	C1-C2-Si3-C4 36°; C2-Si3-C6-C7 -99°; N10-C11-S12-H30 5°; C1-C2-S13-C14 54°	1.45

### C[C@H](c1[nH]ccc1OCc1ccnnc1)[C@](N)(O)[C@H]1CN1

conformer	shape	ΔE (kcal/mol)
1	C1-C2-C3-N4 -75°; C6-C7-O8-C9 -69°; C7-O8-C9-C10 -74°; O8-C9-C10-C11 -67°; C1-C2-C16-N17 174°; hydrogen bond N4-H···O18 2.25 Å	0.00
2	C1-C2-C3-N4 -26°; C6-C7-O8-C9 2°; C7-O8-C9-C10 -73°; O8-C9-C10-C11 162°; C1-C2-C16-N17 -58°; hydrogen bond N21-H···O18 2.21 Å	1.89
3	C1-C2-C3-N4 -69°; C6-C7-O8-C9 -62°; C7-O8-C9-C10 -178°; O8-C9-C10-C11 -1°; C1-C2-C16-N17 -176°; hydrogen bond N4-H···O18 2.22 Å	1.92
4	C1-C2-C3-N4 -39°; C6-C7-O8-C9 -45°; C7-O8-C9-C10 -171°; O8-C9-C10-C11 -7°; C1-C2-C16-N17 67°	3.31
5	C1-C2-C3-N4 -57°; C6-C7-O8-C9 -1°; C7-O8-C9-C10 178°; O8-C9-C10-C11 174°; C1-C2-C16-N17 -177°	3.93

### C[C@H](c1[nH]ccc1OCc1ccnnc1)[C@@](N)(O)[C@@H]1CN1

conformer	shape	ΔE (kcal/mol)
1	C1-C2-C3-N4 -47°; C6-C7-O8-C9 -19°; C7-O8-C9-C10 -67°; O8-C9-C10-C11 161°; C1-C2-C16-N17 72°; hydrogen bond O18-H···N21 2.10 Å	0.00
2	C1-C2-C3-N4 -74°; C6-C7-O8-C9 0°; C7-O8-C9-C10 74°; O8-C9-C10-C11 14°; C1-C2-C16-N17 -58°; hydrogen bond N4-H···O18 2.16 Å	0.45
3	C1-C2-C3-N4 -69°; C6-C7-O8-C9 8°; C7-O8-C9-C10 70°; O8-C9-C10-C11 -157°; C1-C2-C16-N17 58°; hydrogen bond N4-H···N17 2.22 Å; hydrogen bond N17-H···N21 2.29 Å	0.88
4	C1-C2-C3-N4 -70°; C6-C7-O8-C9 -5°; C7-O8-C9-C10 75°; O8-C9-C10-C11 -162°; C1-C2-C16-N17 58°; hydrogen bond N4-H···N17 2.22 Å; hydrogen bond N17-H···N21 2.30 Å	0.90
*/

## Conformers (calculated, gas phase, atoms numbered as in the SMILES, hydrogens last, ±0.1 kcal/mol)